____________
# Isomers (calculated, gas phase, 298.15 K)

## C12H15N (±0.2 kcal/mol)

isomer: ΔH relative to the lowest isomer listed (kcal/mol)
Cc1ccc([C@H]2N[C@H]2C2CC2)cc1: 0.2
Cc1ccc([C@H]2N[C@@H]2C2CC2)cc1: 0.0

## C13H15NO3 (±0.7 kcal/mol)

C=CO[C@H](/C=C\NC(C)=O)Oc1ccccc1: 7.8
C=CO[C@H](/C=C/c1ccc(N)cc1)OC(C)=O: 0.0
____________

How many lines further up contain "Isomers"?

1


Many people want to start positive habits, but struggle to avoid distractions (like television and Facebook.) Maybe you want to write ten pages of fiction per week, but instead of working you end up surfing the web and checking email. You know you're choosing instant gratification over lasting fulfillment, but can't seem to help yourself. I think most of us, in some form or another, can relate to this frustrating scenario.

To overcome inertia and implement positive habits that last, you need to develop a greater sense of agency. Taking ownership of yourself and your actions is a fundamental aspect of personal development. See, when the average guy sits down to work, and ends up surfing the web instead, he thinks this is something that just happened. He believes that giving into distraction is normal (perhaps inevitable) and mostly out of his control. Sure he's the one clicking out of Microsoft Word and navigating towards PornHub, but in his mind this isn't a big deal. He's “tired” and work was “frustrating today.” Besides, no one cares if he postpones his personal development for one more day. With all these things on his mind, the average Joe feels totally justified in spending another night jerking off instead of pursuing self-improvement.

Become Life-Affirming

“The beginning of wisdom is to call things by their proper name.” - Confucius

To break out of the evil cycle of distraction, frustration, and unproductivity, start taking your actions at face-value. If you find yourself watching porn instead of working, admit that you did not actually intend to work that night. That's right: you lied to yourself. It's not a big deal; we all do it, but at least be honest. Likewise, if you consistently flake on going to the gym, you're not "too tired" or "too busy." Admit you're lazy and afraid of success. Seriously, honesty will take a weight off your shoulders and allows you to analyze your past actions with more clarity.

Excuses screw you in the long run because they take away your agency. Saying you’re “too busy” at first sounds like a good reason to not work out (or better than saying “I don’t care about my health.”) However, excuses like these simultaneously affirm that you’re not a fully autonomous person. You’d like to get in shape, but you can’t (for some reason). Apparently you don’t possess free will and partially identify as a slave.

Instead, be life-affirming. Treat all your actions and decisions as reflections of what you believe and where you’re at in life. Taking responsibility for your struggles affirms that you are, despite it all, still in charge of your own destiny. You have the capacity to do better tomorrow, to learn, and to continue growing. It’s when you start to deny your own agency and blame others/society/insert excuse here for your problems that you truly get stuck. Doing so is the beginning of death and decay.

Trust reality. If you consistently fail to achieve your goals, understand that this is not “bad luck” or something that “everyone struggles with.” It’s not due to your past, or your parents, or Obama. You are fucking yourself over. And guess what? You are doing so on purpose. Understand?

It’s uncomfortable to admit, but we all have a Good side and a self-destructive side. To deny this duality is the equivalent of taking the Blue Pill in the Matrix. Notice that your self-destructive side exists. When you go on Facebook instead of working on your goals you are broadcasting loud and clear: “My goals aren’t very important. Who am I to deserve that kind of success any ways?” Nothing is random, all is Game.

At this point someone usually says, “Well, am I to blame for my abusive upbringing, or the crime in my neighborhood? Many of the issues I face I had no hand in creating.” This is true, but you are still responsible for your response to these issues. How could you not be?

A Note on Thoughts

Stop taking your thoughts so seriously. No one else can hear them, they are wildly biased, and have little or nothing to do with objective reality. Let the manifested world be your guide. If good things are showing up in your life, then you are doing something right. If you keep finding yourself in adverse situations, then you have more learning to do. Your gaze should be outwards at the ‘real world,’ not turned inwards on your feelings and baggage.